Thursday, July 26, 2012

Someone please explain...

Kristen Stewart cheated on Robert Pattison.  Even though they never admitted they were dating.  Who the hell are these people you ask?  You didn't catch the Twilight Saga?  Edward vs Jacob BS?  Well such is the life of a Hollywood movie star.  I am sorry, if you don't like the world in your business, maybe you shouldn't ask to world to pay your salary.  And I am sorry, people cheat.  It's a fact of life.  I don't like it, not one minute and I think there is a special place in the world for cheaters, but not my judgement call.  I may be alone the rest of my life out of the shear fear of being cheated seems so simple to just say you can't commit, but again, whatever.  A few weeks ago the news was all about Tom Cruise and Katie Holmes getting divorced.  Again, life sucks.  You want the world to respect your privacy yet the very home you live in, car you drive, clothes on your back, were given to you by the world, your fans.  Sucks to be you.  Sucks to live your life so can choose a different career.  Or move to Iowa or one of the Dakotas.

My real problem here is that a young man walked into a movie theater and took the lives of innocent people, and the best we can do is argue about which candidate is going to get the gun laws straightened out.  I have personally never touched a gun.  I would actually probably enjoy it.  Having one, touching one, firing one, whatever.  But I am pretty sure that our gun laws or lack thereof did not have a bearing on what he walked in that night and did.  If people were allowed to carry a concealed weapon would the tragedy have been less?  Maybe...but why didn't the police officers who assured the public that he was apprehended approximately 1 minute and 39 seconds after the first 911 call just shoot him?  I guess my question is they do have the right to shoot their weapon and they didn't.  If you had the right to carry a concealed weapon would you have stood up that day and shot him back?  He was completely protected.  I don't understand.  I am not trying to piss people off, I am trying to understand.

I don't give a fat rats ass who broke up with who in LA LA Land or who cheated on whom, I really don't.  I want to know when we as a people, a country, are going to pull our heads out of our asses and do something about the senseless violence that gets very little airplay, unless its sensational enough.  The bullying, racism, senseless violence.  

I feel bad for this kids parents.  Who claimed to have known he had issues, issues that needed clinical help.  I feel bad that they didn't get him the help he needed and I feel bad that they will forever live with this stigma, personally I would have to hide...far far away.

We are not safe anywhere...and maybe we do all need guns...but isn't the problem why we need them in the first place? 

And one more thing, as awful and brutal and wrong on every level that act of violence in Colorado was, why do we tell these people to rest in peace?  There was nothing peaceful about the way they were executed.  Nothing...I don't get that saying in a time like this.

Thursday, July 12, 2012

-- a table of results --
____________
Geometry and vibrations (computed, isolated molecules, Å, at the energy minimum):

**CN[C@]12CC[C@](OC)([N+](=O)[O-])[C@@H]1C[C@@H](/C=N/c1ccccn1)CS2, C16H22N4O3S**

Vibrational wavenumbers, cm⁻¹: 10, 18, 24, 36, 66, 76, 84, 91, 120, 136, 143, 168, 182, 199, 224, 251, 252, 271, 294, 310, 316, 339, 343, 366, 385, 413, 419, 434, 436, 461, 493, 499, 553, 558, 592, 624, 636, 658, 684, 713, 717, 733, 754, 772, 805, 826, 846, 860, 869, 899, 905, 920, 951, 970, 982, 983, 994, 1002, 1011, 1013, 1061, 1064, 1064, 1084, 1106, 1115, 1117, 1125, 1142, 1159, 1165, 1177, 1179, 1183, 1195, 1208, 1243, 1246, 1256, 1265, 1273, 1279, 1290, 1314, 1318, 1325, 1334, 1345, 1354, 1367, 1385, 1403, 1415, 1451, 1457, 1470, 1478, 1489, 1493, 1495, 1499, 1506, 1510, 1514, 1517, 1541, 1608, 1614, 1638, 1691, 2985, 3043, 3046, 3058, 3061, 3068, 3071, 3083, 3084, 3096, 3099, 3118, 3121, 3127, 3128, 3150, 3162, 3172, 3192, 3212, 3220, 3524
Zero-point energy: 237.4 kcal/mol
Entropy at 298.15 K (vibrations below 60 cm^-1 counted as 60): 657.4 J/(mol K)
Rotational constants (GHz): 0.361, 0.131, 0.113

46
CN[C@]12CC[C@](OC)([N+](=O)[O-])[C@@H]1C[C@@H](/C=N/c1ccccn1)CS2
C 0.5649 2.5736 3.6786
N 0.7824 1.4662 2.7617
C -0.2595 1.2509 1.7739
C -1.6686 1.0726 2.3505
C -1.5933 -0.3323 2.9674
C -0.7421 -1.1445 1.9727
O -1.4296 -2.0160 1.1572
C -2.2129 -3.0196 1.7926
N 0.3747 -1.9452 2.7041
O 0.9106 -1.4168 3.6715
O 0.6947 -3.0193 2.2390
C -0.0713 -0.0941 1.0586
C 1.3317 -0.3356 0.5339
C 1.7050 0.7155 -0.5326
C 0.9609 0.4755 -1.8097
N 1.5830 0.0691 -2.8461
C 0.8249 -0.1192 -4.0268
C 1.3544 -0.9837 -4.9854
C 0.6429 -1.1937 -6.1548
C -0.5613 -0.5225 -6.3347
C -0.9940 0.3307 -5.3281
N -0.3245 0.5361 -4.1921
C 1.5082 2.1572 -0.0427
S -0.1741 2.5585 0.5099
H -0.2841 2.4374 4.3583
H 1.4606 2.7096 4.2808
H 0.3987 3.4834 3.1037
H 0.9649 0.6117 3.2732
H -2.3994 1.0993 1.5410
H -1.9391 1.8342 3.0779
H -1.0972 -0.2943 3.9340
H -2.5723 -0.7822 3.1056
H -2.5650 -3.6633 0.9939
H -1.6180 -3.6098 2.4883
H -3.0705 -2.5884 2.3078
H -0.7599 -0.0734 0.2129
H 2.0561 -0.2803 1.3480
H 1.4011 -1.3308 0.0913
H 2.7642 0.5920 -0.7649
H -0.1135 0.6663 -1.8362
H 2.3013 -1.4640 -4.7910
H 1.0229 -1.8606 -6.9157
H -1.1474 -0.6457 -7.2331
H -1.9192 0.8821 -5.4369
H 1.7274 2.8592 -0.8468
H 2.1815 2.3545 0.7895

**CN(C)CN/C(=C/[C@]12CCN[C@H]1[C@H](C#N)CCO2)c1nnns1, C14H21N7OS**

Vibrational wavenumbers, cm⁻¹: 28, 33, 37, 43, 54, 72, 77, 91, 100, 131, 144, 168, 187, 196, 201, 244, 248, 266, 272, 313, 336, 355, 368, 374, 386, 425, 436, 449, 495, 517, 533, 562, 581, 591, 646, 658, 690, 700, 718, 736, 745, 784, 790, 812, 847, 857, 878, 887, 897, 925, 958, 962, 983, 995, 1025, 1048, 1057, 1062, 1068, 1072, 1090, 1106, 1115, 1125, 1131, 1138, 1145, 1164, 1189, 1197, 1227, 1233, 1248, 1257, 1265, 1274, 1297, 1310, 1312, 1323, 1328, 1334, 1342, 1364, 1366, 1377, 1388, 1418, 1420, 1440, 1464, 1479, 1482, 1485, 1494, 1499, 1503, 1507, 1509, 1511, 1518, 1520, 1524, 1692, 2286, 2942, 2945, 2952, 3009, 3018, 3029, 3058, 3059, 3075, 3081, 3082, 3092, 3108, 3114, 3121, 3130, 3144, 3145, 3150, 3511, 3546
Zero-point energy: 227.0 kcal/mol
Entropy at 298.15 K (vibrations below 60 cm^-1 counted as 60): 650.7 J/(mol K)
Rotational constants (GHz): 0.364, 0.173, 0.148

44
CN(C)CN/C(=C/[C@]12CCN[C@H]1[C@H](C#N)CCO2)c1nnns1
C -0.8532 -4.8617 2.4121
N 0.0634 -3.8196 1.9849
C 0.9429 -3.4381 3.0782
C -0.6682 -2.6846 1.4765
N 0.2452 -1.7932 0.7761
C -0.2360 -0.5209 0.4336
C -0.2451 -0.0555 -0.8259
C -0.4478 1.3705 -1.2612
____________

The greatest feeling in the world...

The single greatest feeling in the world.  Is there one?  I don’t think there is JUST ONE.  And it’s all relative.  Everyone is different.  What may feel amazing to one person may not be amazing to someone else.  There are so many feelings that are great.  Here are some of my favorite feelings…in no particular order…

Puppy kisses
When a baby grabs on to your finger and doesn't let go
The first time you crawl into bed after changing the sheets
Having a public bathroom to yourself 
Making it to the toilet when you aren't sure if you can hold #1 or #2
Having one ice cold beer left in the cooler
Forehead kisses, I LOVE THESE
When someone holds your face when they kiss you
The words I love you
Finding chocolate when you think you may kill someone if you don’t
Breathing fresh northern air
When Terry fills up my gas tank, just because I come visit them
Waking up and finding Brodie right next to me on my pillow
Brodie’s reaction the minute I get home
A massage
A hot tub
The first bite of your favorite food
Waking up in the morning feeling like you have had enough sleep
Seeing my mom happy
Hot showers
Kayaking on a secluded lake
Putting on your favorite jeans and sweatshirt
Sitting around a fire in the fall
Saying thank you
Being grateful

I suppose I could keep going…but I don’t think my list would stop!  I think we take our days for granted, maybe if we focused more on experiencing great feelings, life wouldn't be so tough all the time.

Friday, July 6, 2012

Boycotting OREO? Yes, blame it on the cookie...

I don't usually go off on tantrums about politics, religion, race, sexual preference, etc.  And there is a reason for that.  I have my views, my feelings, my opinions.  I also do not feel that I am entirely educated in some of those aspects to start some sort of war over it.  I will stand up for myself and believe what I believe.  You are entitled to do the same.  If something I do or something I am, offends you, we don't have to be friends or hang out.  That's the beautiful thing about choices.  We all get to make them.

I recently posted a picture showing the Rainbow Oreo that was released in support of Gay Pride month.  I don't give two shits if you eat Oreo's, if you support Gay rights, or how you feel about cookies in general, it was a damn cool picture and I shared it.  Most people liked it.  No one got in my face personally about it.  Until I saw the following article.  Go ahead, you can click and read up on the ridiculousness.

One Million Moms Condemns Oreo Cookies For Gay Pride Support

To review, this is the same group that condemned JCPenny for having Ellen DeGeneres as their new spokesperson.  They are going to forbid all of their followers to purchase clothing from this store, or stop eating anything that Kraft makes, because these two businesses support Gay Rights.  Well, I have news for you One Million had better stop eating, brushing your teeth, wearing clothes, traveling, hell, just stop breathing.  And I won't even bother to break it down for you, you can read the following that I borrowed from a friends Facebook page (thanks Brooke.)  Imagine if ONE MILLION MOMS got together on stuff like child abuse/neglect, making sure the children of the US are eating meals and drinking clean water...just an idea.

I have no idea who wrote this, but I could not agree more.  Seriously...I wonder if you think we care that you are never going to eat another Oreo cookie.  Because after all, cookies are what make people Gay. And if by Gay you mean happy, because I am always incredibly happy when I am eating a cookie.

We have come so far, but we have so much further to go.  Our society.  I don't give two shits who you love. I have enough problems.  If everyone else would focus their attention on what happens in their own homes instead of a rainbow colored cookie, well, how much nicer would the world be?

Maybe I have offended some by posting this or expressing this...but honest to God, when your life is so much more superior than other peoples, that you can sit back and boycott everything and every company that supports HUMAN RIGHTS, it means we live in a sad world.

Thursday, July 5, 2012

If you need money...

The truth is I will probably never have enough money “stashed” to ever loan someone enough to help them.  I am ok with that.  Well, I am and I am not, I suppose I am a little disappointed that I may never be that financially comfortable.  I wish I was.  Maybe someday I will be.  If I was that financially stable, I wouldn’t be loaning someone money, I would just be giving it to them.

Money is a funny demon.  To me it is just like everything else.  If you give it away, expecting it back, then you are doing it for all the wrong reasons.  Don’t give it, if you feel like it should be returned.  It would be incredibly hard to work that hard and give most of it away to protect someone from a situation they should probably NOT have gotten themselves into in the first place.  Maybe I am just the pessimist that most people think I am.  But sometimes, continuously bailing someone out, or fixing their mistakes for them, isn’t really doing them any favors.  It really is a tough call…luckily; I do not have to worry about it because I don’t have any money to give anyone. 

I have been on the receiving end of such gifts…and I made damn sure I paid them back, or it was established prior to accepting it that I would not be able to.  I have a mental note of everyone who has helped me along the way; it is my intention to pay them all back someday.  Will I accomplish that?  Highly doubtful, but it is my intention.  

Tuesday, July 3, 2012

Time machines and what's right in the world...

I am a little behind here, so I apologize and I shall catch up. 

If I had a time machine, where would I go, backwards or forwards?  To what moment?  I made rules on this one.  I said that you could not go back and change an event.  Because doing so, ultimately would change the entire outcome of your life thus far.  All moments, big or small, happy or sad, short or long lasting…form us into the people we are.  With that being said, there is no mystery that I would have went back to the day that I broke my back and I would have NEVER gotten in that boat.  Honest to God, the last thing I remember thinking before I got in that boat was, damn your legs look amazing in this wetsuit.  Seriously.  I was in that good of shape.  Anyway, since that was NOT allowed, I have to pick, one moment, forward or backward. 
It would not be in the future.  As much as I would love to see where I am in 10 years, there is something incredibly mysterious, in a good way about where I am going.  Kind of like if I was to ever have a child.  Meaning physically carry one.  I would NOT want to know the sex.  There are very little surprises in life anymore.  That would need to one of them.   So, I can’t go back and change that day, and I won’t go forward because it will ruin the incredible surprise that is my life…SOOOOOOOOO, that means I have to go back to some moment in the past.  Obviously not to change it, but perhaps to have said more, or done more, or less.

Ok…here goes.  I can only remember one moment, in the last at least 15 years that I did not stand up for myself.  One time.  I think I was in so much shock that I couldn’t react.  I will not go into what happened or who it happened with, or why.  But I think about that moment often and wish I had handled it differently.  I walked away.  Without a fight.  Without a word.  I couldn’t wrap my hands around someone saying the things they were saying OR that the person I cared more about in the world was allowing them to be said.  In hindsight, it should have been when I realized that God was de-touring my current path and that he was doing so as a favor, not to hurt me, but it sure didn’t feel that way at the time.  I was so angry and so hurt, that I had no words.  Now that I can look back, maybe it was a blessing that I didn’t go off…maybe I have a filter, and it is used when necessary.  But to this day, I would like to say to the people who did what they did, that I feel bad for them.  That their mere existence on this planet must be a constant struggle for them when they have to walk around and be so hateful to other human beings.  Stones…glass houses…you get the idea.  I was treated like a sub human being that night.  And I will never forget it and although I would not wish to return to that moment for anything in the world, I do wish I could go back and say the things I really felt.  It would not change the outcome, but I will have known that I didn’t just walk away like the beaten down human being that I was…that I actually defended myself…

Lastly, what is RIGHT in the world?  If you had to sit right down and think about it, it appears to be easier to list all the things that are wrong.  Like technology.  As far as it has come, it has its pros and cons.  Bullying is at an all time high, because even though it has always existed, technology has made it so kids are accessible 24 hours a day. 

Next comes numbers from a calculation. The page continues afterwards.
~~~
Calculated electron affinities of radicals (isolated molecules, 298.15 K, ±2 kJ/mol):

| radical | anion | electron affinity (kJ/mol) |
| --- | --- | --- |
| C=CC(OC=N)c1ccc([NH])cc1 | C=CC(OC=N)c1ccc([NH-])cc1 | 184.1 |
| [C]#Cc1cc(CC)cc(N(C)C)n1 | [C-]#Cc1cc(CC)cc(N(C)C)n1 | 306.9 |
| COC(=O)[C](N)C(=O)OCC=O | COC(=O)[C-](N)C(=O)OCC=O | 193.7 |
| COC(=O)C([NH])C(=O)OCC=O | COC(=O)C([NH-])C(=O)OCC=O | 166.5 |
| COC(=O)C(N)C(=O)O[CH]C=O | COC(=O)C(N)C(=O)O[CH-]C=O | 221.9 |
| CSCOc1cccc([NH])c1 | CSCOc1cccc([NH-])c1 | 170.4 |
~~~
The page goes on here.

Interestingly enough, another friend picked my answer for this.  Good job Jenell!  In my EYES.  The only thing RIGHT in this world is the innocence of a child.  Life, through a child’s eyes.  Before it has to see hurtful things, hear hurtful things, experience hurtful things.  Children don’t judge.  They are taught to do that.  It is a learned behavior.  We are all the same, until someone points out our differences and until someone makes you form an opinion about those differences.  I wish all children were allowed to grow up in loving, nurturing environments where they are taught that it is okay to feel what you feel.  Believe in what you believe.  Unfortunately, that’s not the way it is.